[Data]
## Bond strengths (calculated, isolated molecules, 298.15 K, some bonds left out, ±0.02 eV)

### CC(=O)ON1CCC(C(N)=O)CC1

{"bond": "N-H", "radicals_formed": "CC(=O)ON1CCC(C([NH])=O)CC1 + [H]", "bond_dissociation_enthalpy_ev": 4.870}
{"bond": "C-H", "radicals_formed": "CC(=O)ON1C[CH]C(C(N)=O)CC1 + [H]", "bond_dissociation_enthalpy_ev": 4.344}
{"bond": "C-H", "radicals_formed": "[CH2]C(=O)ON1CCC(C(N)=O)CC1 + [H]", "bond_dissociation_enthalpy_ev": 4.270}
{"bond": "C-N", "radicals_formed": "CC(=O)ON1CCC([C]=O)CC1 + [NH2]", "bond_dissociation_enthalpy_ev": 4.262}
{"bond": "C-H", "radicals_formed": "CC(=O)ON1[CH]CC(C(N)=O)CC1 + [H]", "bond_dissociation_enthalpy_ev": 4.158}
{"bond": "C-H", "radicals_formed": "CC(=O)ON1CC[C](C(N)=O)CC1 + [H]", "bond_dissociation_enthalpy_ev": 4.001}
{"bond": "C-C", "radicals_formed": "[CH3] + NC(=O)C1CCN(O[C]=O)CC1", "bond_dissociation_enthalpy_ev": 3.979}
{"bond": "C-C", "radicals_formed": "CC(=O)ON1CC[CH]CC1 + N[C]=O", "bond_dissociation_enthalpy_ev": 3.727}
{"bond": "C-O", "radicals_formed": "C[C]=O + NC(=O)C1CCN([O])CC1", "bond_dissociation_enthalpy_ev": 2.884}
{"bond": "N-O", "radicals_formed": "CC([O])=O + NC(=O)C1CC[N]CC1", "bond_dissociation_enthalpy_ev": 2.388}

### COCCC(=N)OCC1CC1

{"bond": "C-H", "radicals_formed": "COCCC(=N)OCC1[CH]C1 + [H]", "bond_dissociation_enthalpy_ev": 4.728}
{"bond": "C-H", "radicals_formed": "COCCC(=N)OC[C]1CC1 + [H]", "bond_dissociation_enthalpy_ev": 4.661}
{"bond": "N-H", "radicals_formed": "COCCC(=[N])OCC1CC1 + [H]", "bond_dissociation_enthalpy_ev": 4.289}
{"bond": "C-C", "radicals_formed": "[CH2]OC(=N)CCOC + [CH]1CC1", "bond_dissociation_enthalpy_ev": 4.262}
{"bond": "C-O", "radicals_formed": "COCC[C]=N + [O]CC1CC1", "bond_dissociation_enthalpy_ev": 4.240}
{"bond": "C-H", "radicals_formed": "COCCC(=N)O[CH]C1CC1 + [H]", "bond_dissociation_enthalpy_ev": 4.194}
{"bond": "C-H", "radicals_formed": "[CH2]OCCC(=N)OCC1CC1 + [H]", "bond_dissociation_enthalpy_ev": 4.190}
{"bond": "C-H", "radicals_formed": "CO[CH]CC(=N)OCC1CC1 + [H]", "bond_dissociation_enthalpy_ev": 4.122}
{"bond": "C-H", "radicals_formed": "COC[CH]C(=N)OCC1CC1 + [H]", "bond_dissociation_enthalpy_ev": 4.117}
{"bond": "C-C", "radicals_formed": "[CH2]COC + N=[C]OCC1CC1", "bond_dissociation_enthalpy_ev": 4.111}
{"bond": "C-O", "radicals_formed": "C[O] + [CH2]CC(=N)OCC1CC1", "bond_dissociation_enthalpy_ev": 3.727}
{"bond": "C-O", "radicals_formed": "[CH3] + N=C(CC[O])OCC1CC1", "bond_dissociation_enthalpy_ev": 3.659}
{"bond": "C-C", "radicals_formed": "[CH2]OC + [CH2]C(=N)OCC1CC1", "bond_dissociation_enthalpy_ev": 3.519}
{"bond": "C-O", "radicals_formed": "COCCC(=N)[O] + [CH2]C1CC1", "bond_dissociation_enthalpy_ev": 3.412}

### NC(=O)C(N)C(=O)NCCl

{"bond": "N-H", "radicals_formed": "[NH]C(=O)C(N)C(=O)NCCl + [H]", "bond_dissociation_enthalpy_ev": 4.970}
{"bond": "N-H", "radicals_formed": "NC(=O)C(N)C(=O)[N]CCl + [H]", "bond_dissociation_enthalpy_ev": 4.897}
{"bond": "C-N", "radicals_formed": "[NH2] + NC([C]=O)C(=O)NCCl", "bond_dissociation_enthalpy_ev": 4.606}
{"bond": "C-N", "radicals_formed": "NC(=O)C(N)[C]=O + [NH]CCl", "bond_dissociation_enthalpy_ev": 4.496}
{"bond": "N-H", "radicals_formed": "[NH]C(C(N)=O)C(=O)NCCl + [H]", "bond_dissociation_enthalpy_ev": 4.403}
{"bond": "C-N", "radicals_formed": "[NH]C(=O)C(N)C(N)=O + [CH2]Cl", "bond_dissociation_enthalpy_ev": 4.196}
{"bond": "C-H", "radicals_formed": "NC(=O)C(N)C(=O)N[CH]Cl + [H]", "bond_dissociation_enthalpy_ev": 4.088}

[Task]
Give each line further up that contains "CCl".

[Answer]
### NC(=O)C(N)C(=O)NCCl
{"bond": "N-H", "radicals_formed": "[NH]C(=O)C(N)C(=O)NCCl + [H]", "bond_dissociation_enthalpy_ev": 4.970}
{"bond": "N-H", "radicals_formed": "NC(=O)C(N)C(=O)[N]CCl + [H]", "bond_dissociation_enthalpy_ev": 4.897}
{"bond": "C-N", "radicals_formed": "[NH2] + NC([C]=O)C(=O)NCCl", "bond_dissociation_enthalpy_ev": 4.606}
{"bond": "C-N", "radicals_formed": "NC(=O)C(N)[C]=O + [NH]CCl", "bond_dissociation_enthalpy_ev": 4.496}
{"bond": "N-H", "radicals_formed": "[NH]C(C(N)=O)C(=O)NCCl + [H]", "bond_dissociation_enthalpy_ev": 4.403}

AI_SI touchpad Piano

AI_SI Piano stands for a midi trigger device based on a touchpad system found in any laptop computer – brought to a form of an oversimplified instrument that acts as piano. It was a fast idea from a recent real piece of a dream of mine – in dream i would just bang with my finger on a touchpad – and this sounded as a “veritable” piano…

So: again one of the projects that is not linked directly to some envisioned artistic output. But as an instrument it could be used on occasions – serious and less serious.

The heart of the system is (of course) arduino. Arduino Pro micro can be set as native usb device – so it was chosen (Sparkfun Pro micro 5V 16MHz version – a Chinese clone). An old laptop (sony vaio) provided a touchpad and parts to make the instrument housing. It is pretty worn out showing the extensive use. The LCD screen was long gone and at some point it was used as a local server. I say: Thank you!

Basic conceptual rule: Touch is a trigger
A touch on touchpad would always be a trigger – no playing on it’s own. In this sense the instrument should be fairly classic. It needs to be played… to play back.

AI (“artificial intelligence”) mode
Since I am entering a bit in the AI (artificial intelligence) world, this seemed like a not a very bad idea to give it a try. The AI here is not meant as using one of the AI algorithms but anything that is able to make “the right note” – based on previous notes progression and previous dynamics of playing. Various tonal scales would be taken in consideration, etc. Random will still be very helpful. Basically, AI is not AI – but more of a system based on recent event statistics – combined with some predictable behaviors on the level of what would (most likely) be the next note selected.

At this point I am at a relatively basic level: the touchpad system is behaving correctly. Touchpad data – including left and right (mouse) buttons – is a so-called PS/2 data bus. It is received by arduino pro micro and translated into midi data. Some additional ideas were added: left button stops the last note – it acts as a kind of piano pedal to mute the sound. Otherwise it is in sustain mode. The right button acts as chord player. Chords are not too much of a separate line of thought than the tonal intervals.

SI (“standard intelligence”) mode
In SI mode a touch on a touchpad triggers a note based on some scale. It is not yet clear what – apart from random – would define the scale. An LCD with rotary encoder seems just too much: we are not building a piano – or any kind of usual controllable instrument – except on the level of triggering: a touch should always output a tone/ note – but the tonal value is not to be defined by the person playing. Of course: the note / tone / chord should relate to some musical conventions – at some points even transgressing conventions – but it should force the person playing to accept the note selected or chord constructed by the machine – and adapt  to it. But this is AI stuff again.

Back to SI
Switchable SI mode is not very demanding: it still provides control of note/ tone from the position of finger on the touchpad. Data from touchpad has X and Y detection (diagonally from the bottom-left to the top-right). Forced half tones could maybe be triggered by going a trifle above diagonal line – or below) – but this is yet to be done. Some force detection is also provided by the touchpad – the measure of detection is the area of the finger touching. This is then non-linearly added to the midi velocity.

A slide of fingertip on the pad produces a sequence of notes/ tones. Resolution here is matter of carefully setting the threshold values in arduino sketch. Sliding action is directly conflicting with the necessity to block the “debouncing” when touched (which produces double or multiple tones on slower touch). Another filtering deals with multi-finger touch – this old touchpad is capacitive (this is good…) – but not able to do multi-touch. So: a quick succession of three fingers tapping on the pad should result in effortless playing of the AI_SI piano.

The SI mode is mostly fulfilled with the instrument shown below. It is running a self-made stand-alone Yamaha DB-50XG midi daughter board (modern size-reduced versions can be obtained quite cheaply…). Of course, it can run on any pc using native general midi instruments. Link to my DB50XG project

I used:
* Sparkfun Arduino Pro Micro 16MHz 5V ( or Chinese clone)
* USB midi  and DIN midi out
* touchpad used is T1004 capacitive sensing ASIC designed by Synaptics

Flat semi-transparent orange-brown foil cable is the ps/2 connection. I desoldered it’s original connector from the vaio motherboard and reused it on perfo-board. Below promicro is location for eeprom. Eeprom is to be used in AI mode – to retain some memory of the past dynamics.

Troubles encountered:
* in early stage the usb midi was not sent – solution was to trigger some sending in arduino setup() function
* arduino board still freezes after some time – especially when used with usb midi
* very large latency and slow response on DIN MIDI OUT when used in parallel with usb midi
* partial solution: do not use both at the same time: switch between DIN MIDI OUT and usb midi

Arduino sketch (rename .txt extension to .ino; uses ps2 and MIDIUSB arduino libraries) – version 0.2


The last photo shows the DreamBlaster S2 General MIDI Synth purchased here:
A stereo audio output was added – so that the device is now a self-contained “piano”.

Work is now carried out on adding the SI_AI part on the level of three arduino libraries: midimelodics, midirhythmics and midistatistics.